# Input
~~~
## Mixtures of solids and their lowest-energy products at 0 K (computed)

CaSe + Li2Se: no products of lower energy found
TcI4 + PbI2: no products of lower energy found
Sb2Te3 + 3 Pb ⟶ 2 Sb + 3 PbTe   -1.51 ± 0.3 eV
KBr + Sm: no products of lower energy found

RuSe2 + TiSe2: no products of lower energy found

SrI2 + Fe: no products of lower energy found

CdSe + Re: no products of lower energy found

CeCl3 + LuCl3: no products of lower energy found

TbF3 + Pu: no products of lower energy found

AcBr3 + BiBr3: no products of lower energy found

UCl6 + RbCl: no products of lower energy found

18 CuTe + 12 In → 2 Cu + Cu7In3 + 9 CuInTe2
Formation energies (kcal/mol): CuTe -6.0; In 0.0; Cu 0.0; Cu7In3 -24.2; CuInTe2 -34.6.
ΔE = 2×(0.0) + 1×(-24.2) + 9×(-34.6) − 18×(-6.0) − 12×(0.0) ≈ -228 ± 40 kcal/mol


# Polymorphs of MnSn3 (computed, ±3 kJ/mol)

A) P6_3/mmc, 95.0 Å³ per formula unit, relative energy 3.4 kJ/mol
   Mn: 12 Sn at 3.19–3.24 Å
   Sn: 8 Sn at 3.11–3.29 Å, 4 Mn at 3.19–3.24 Å
B) I4/mmm, 95.0 Å³ per formula unit, relative energy 0.0 kJ/mol
   Mn: 12 Sn at 3.13–3.28 Å
   Sn: 8 Sn at 3.13–3.28 Å, 4 Mn at 3.28 Å
   Sn: 4 Mn at 3.13 Å, 8 Sn at 3.28 Å

* * *

# Polymorphs of MnSnO3

a) R3c, 57.9 Å³ per formula unit, relative energy 6.5 kJ/mol; a = 5.356 Å, c = 13.978 Å
   Mn (0.333, 0.667, 0.801): 6 O at 2.10–2.32 Å
   Sn (0.000, 0.000, 0.852): 6 O at 2.03–2.10 Å
   O (0.050, 0.695, 0.921): 2 Sn at 2.03–2.10 Å, 2 Mn at 2.10–2.32 Å
b) R-3, 59.3 Å³ per formula unit, relative energy 0.0 kJ/mol; a = 5.342 Å, c = 14.398 Å
   Mn (0.000, 0.000, 0.638): 6 O at 2.12–2.32 Å
   Sn (0.333, 0.667, 0.516): 6 O at 2.03–2.11 Å
   O (0.649, 0.025, 0.579): 2 Sn at 2.03–2.11 Å, 2 Mn at 2.12–2.32 Å
c) P-1, 84.4 Å³ per formula unit, relative energy 108.9 kJ/mol; a = 5.229 Å, b = 5.668 Å, c = 5.908 Å, α = 88.9 °, β = 80.3 °, γ = 77.8 °
   Mn (0.916, 0.622, 0.772): 5 O at 2.02–2.26 Å
   Sn (0.463, 0.249, 0.612): 5 O at 1.92–2.19 Å
   O (0.335, 0.091, 0.361): 2 Sn at 2.01 Å, 1 Mn at 2.09 Å
   O (0.753, 0.428, 0.536): 2 Sn at 1.98–2.19 Å, 2 Mn at 2.18–2.26 Å
   O (0.791, 0.654, 0.115): 1 Sn at 1.92 Å, 2 Mn at 2.02–2.13 Å


# Crystal structures of BaB5O10 (calculated, from a machine-learned potential, ±2 kcal/mol)

A) P-1, 194.4 Å³ per formula unit, energy above the lowest 0.0 kcal/mol; a = 6.730 Å, b = 6.793 Å, c = 9.784 Å, α = 85.6 °, β = 87.8 °, γ = 60.6 °
   Ba: 11 O at 2.63–3.16 Å
   B: 3 to 4 O at 1.33–1.51 Å
   O: 0 to 2 B at 1.33–1.51 Å, 0 to 2 Ba at 2.63–3.16 Å, 0 to 1 O at 1.34 Å
B) P-1, 197.8 Å³ per formula unit, energy above the lowest 0.0 kcal/mol; a = 6.725 Å, b = 6.784 Å, c = 10.070 Å, α = 81.4 °, β = 87.4 °, γ = 60.6 °
   Ba: 11 O at 2.63–3.41 Å
   B: 3 to 4 O at 1.33–1.51 Å
   O: 0 to 2 B at 1.33–1.51 Å, 0 to 2 Ba at 2.63–3.41 Å, 0 to 1 O at 1.33 Å

---

# Crystal structures of BaBe2Si2O7 (±1.9 kcal/mol)

1) Pnma, 131.7 Å³ per formula unit, energy above the lowest 0.2 kcal/mol; a = 9.764 Å, b = 11.607 Å, c = 4.647 Å
   Ba (0.347, 0.250, 0.752): 15 O at 2.80–3.62 Å
   Be (0.663, 0.501, 0.700): 4 O at 1.60–1.66 Å
   Si (0.588, 0.122, 0.197): 4 O at 1.60–1.65 Å
   O (0.354, 0.750, 0.708): 2 Si at 1.65 Å, 3 Ba at 2.89–3.62 Å
   O (0.607, 0.113, 0.854): 1 Be at 1.60 Å, 1 Si at 1.61 Å, 2 Ba at 2.88–3.03 Å
   O (0.929, 0.385, 0.218): 1 Si at 1.60 Å, 1 Be at 1.61 Å, 2 Ba at 2.80–3.02 Å
   O (0.687, 0.472, 0.354): 1 Si at 1.63 Å, 2 Be at 1.66 Å, 2 Ba at 3.28–3.53 Å
~~~

# To do
Starting at the line with "1.34", write out the rest of the lines further up.

# Result
   O: 0 to 2 B at 1.33–1.51 Å, 0 to 2 Ba at 2.63–3.16 Å, 0 to 1 O at 1.34 Å
B) P-1, 197.8 Å³ per formula unit, energy above the lowest 0.0 kcal/mol; a = 6.725 Å, b = 6.784 Å, c = 10.070 Å, α = 81.4 °, β = 87.4 °, γ = 60.6 °
   Ba: 11 O at 2.63–3.41 Å
   B: 3 to 4 O at 1.33–1.51 Å
   O: 0 to 2 B at 1.33–1.51 Å, 0 to 2 Ba at 2.63–3.41 Å, 0 to 1 O at 1.33 Å

---

# Crystal structures of BaBe2Si2O7 (±1.9 kcal/mol)

1) Pnma, 131.7 Å³ per formula unit, energy above the lowest 0.2 kcal/mol; a = 9.764 Å, b = 11.607 Å, c = 4.647 Å
   Ba (0.347, 0.250, 0.752): 15 O at 2.80–3.62 Å
   Be (0.663, 0.501, 0.700): 4 O at 1.60–1.66 Å
   Si (0.588, 0.122, 0.197): 4 O at 1.60–1.65 Å
   O (0.354, 0.750, 0.708): 2 Si at 1.65 Å, 3 Ba at 2.89–3.62 Å
   O (0.607, 0.113, 0.854): 1 Be at 1.60 Å, 1 Si at 1.61 Å, 2 Ba at 2.88–3.03 Å
   O (0.929, 0.385, 0.218): 1 Si at 1.60 Å, 1 Be at 1.61 Å, 2 Ba at 2.80–3.02 Å
   O (0.687, 0.472, 0.354): 1 Si at 1.63 Å, 2 Be at 1.66 Å, 2 Ba at 3.28–3.53 Å